Look Up And Then Look Down – Ways To Watch The Eclipse

the sun shining brightly behind a cloud

Enjoy being a part of history.

I’m sure you know that tomorrow you’ll get to be a part of history. It’s been over 200 years since North America experienced a total eclipse of the Sun, and I hope there is no cloud cover. Even if there is, you will still be able to sense the eclipse – the temperature will drop for about 4 minutes.

There are between two and five solar eclipses every year somewhere on the Earth, but total eclipses only happen about once every 18 months. The same particular spot on Earth will witness a total solar eclipse only once in 400 years.

What makes this North American eclipse so special is that it has not crossed Mexico, America, and Canada on this path in over 200 years – the last time was in 1775 during the American Revolution.

If there are no clouds during the eclipse, or spotty clouds, remember to look down, too. As the moon gets closer to covering the Sun 100%, the leaves on the trees will reflect the eclipse onto the ground.

So, look up and then look down – you will actually see the eclipse on the ground, too.

Make sure to keep your eyes safe, so don’t look into the Sun without eye protection, but FYI, when the moon covers the Sun 100%, you can glance at the Sun quickly without eye protection.

Then look down on the ground at the shadows from the leaves on the trees – you’ll see the eclipse on the ground.

[a table of results, not part of this text]
'''
## Relaxed crystal structures (calculated, ±0.7 kcal/mol per atom)

### NaLaGdSbO6
Space group F-43m (No. 216), 40 atoms in the conventional cell
Cell: a = 8.273 Å
Na ×4 at 0.2500 0.7500 0.7500
La ×4 at 0.7500 0.7500 0.7500
Gd ×4 at 0.0000 0.5000 0.5000
Sb ×4 at 0.5000 0.5000 0.5000
O ×24 at 0.7352 0.5000 0.5000
Volume 141.6 Å³ per formula unit, formation energy -620 kcal/mol
Same arrangement of atoms: BaCaCeNbO6, BaPrEuNbO6, KCePrGeO6, SrPrYMnO6

### Ca3Ga2Ge3O12
Space group Ia-3d (No. 230), 160 atoms in the conventional cell
Cell: a = 12.207 Å
Ca ×24 at 0.5000 0.2500 0.8750
Ga ×16 at 0.5000 0.0000 0.0000
Ge ×24 at 0.5000 0.2500 0.6250
O ×96 at 0.5336 0.0504 0.8493
Volume 227.4 Å³ per formula unit, formation energy -1214 kcal/mol
Same arrangement of atoms: Ag2Ca3Ge3O12, Li3Y3Te2O12, Ca3Rh2Ge3O12, Li3Er3Te2O12

### Gd3AsO7
Space group P-1 (No. 2), 22 atoms in the conventional cell
Cell: a = 6.259 Å, b = 6.395 Å, c = 7.367 Å, α = 73.63 °, β = 89.99 °, γ = 80.98 °
Gd ×2 at 0.2563 0.4780 0.8750
Gd ×2 at 0.2418 0.5342 0.3685
Gd ×2 at 0.4588 0.0072 0.2533
As ×1 at 0.0000 0.0000 0.0000
As ×1 at 0.0000 0.0000 0.5000
O ×2 at 0.2790 0.9863 0.5388
O ×2 at 0.0665 0.7015 0.0425
O ×2 at 0.2770 0.0417 0.9603
O ×2 at 0.0307 0.6893 0.6020
O ×2 at 0.0831 0.9391 0.2650
O ×2 at 0.4261 0.3702 0.1646
O ×2 at 0.4287 0.3574 0.6482
Volume 139.5 Å³ per formula unit, formation energy -800 kcal/mol

-----

Relaxed crystal structure (calculated, ±0.7 kcal/mol per atom)

### BaMgV4O8
Space group P-31m (No. 162), 14 atoms in the conventional cell
Cell: a = 5.365 Å, c = 7.230 Å
Ba ×1 at 0.0000 0.0000 0.0000; neighbours 12 O at 2.89–3.10 Å
Mg ×1 at 0.0000 0.0000 0.5000; neighbours 6 O at 2.12 Å
V ×4 at 0.3333 0.6667 0.7431; neighbours 4 O at 1.86–1.90 Å
O ×6 at 0.3154 0.3154 0.6764; neighbours 2 V at 1.90 Å, 1 Mg at 2.12 Å, 1 Ba at 2.89 Å
O ×2 at 0.3333 0.6667 0.0000; neighbours 2 V at 1.86 Å, 3 Ba at 3.10 Å
Volume 180.2 Å³ per formula unit, formation energy -815 kcal/mol

-----

Crystal structures (calculated, machine-learned potential, ±0.05 eV per atom)

PdH8N2Cl6
Space group P2_1/c (No. 14), 34 atoms in the conventional cell
Cell: a = 6.828 Å, b = 6.833 Å, c = 11.971 Å, β = 124.72 °
H ×4 at 0.1090 0.4776 0.7579; neighbours 1 N at 1.02 Å
H ×4 at 0.2176 0.4301 0.6655; neighbours 1 N at 1.03 Å
H ×4 at 0.2664 0.6472 0.7420; neighbours 1 N at 1.02 Å
H ×4 at 0.4024 0.4459 0.8345; neighbours 1 N at 1.03 Å
Pd ×2 at 0.5000 0.5000 0.5000; neighbours 6 Cl at 2.31 Å
N ×4 at 0.2489 0.5000 0.7500; neighbours 4 H at 1.02 Å
Cl ×4 at 0.2459 0.2763 0.4994; neighbours 1 Pd at 2.31 Å
Cl ×4 at 0.2773 0.7533 0.5010; neighbours 1 Pd at 2.31 Å
Cl ×4 at 0.7350 0.4975 0.7347; neighbours 1 Pd at 2.31 Å
Volume 229.6 Å³ per formula unit, formation energy -10.87 eV per formula unit

VFe2Sn
Space group Fm-3m (No. 225), 16 atoms in the conventional cell
Cell: a = 5.996 Å
V ×4 at 0.0000 0.5000 0.0000; neighbours 8 Fe at 2.60 Å, 6 Sn at 3.00 Å
Fe ×8 at 0.2500 0.2500 0.2500; neighbours 4 Sn at 2.60 Å, 4 V at 2.60 Å, 6 Fe at 3.00 Å
Sn ×4 at 0.0000 0.5000 0.5000; neighbours 8 Fe at 2.60 Å, 6 V at 3.00 Å
Volume 53.9 Å³ per formula unit, formation energy -0.14 eV per formula unit

La3Pd4
Space group R-3 (No. 148), 42 atoms in the conventional cell
Cell: a = 13.851 Å, c = 5.789 Å
La ×18 at 0.1240 0.6246 0.9056; neighbours 9 Pd at 2.92–3.39 Å, 9 La at 3.61–4.60 Å
Pd ×3 at 0.3333 0.6667 0.6667; neighbours 2 Pd at 2.89 Å, 6 La at 2.99 Å
'''
(end of the data)

Earthquakes and Volcanoes

Earthquakes and volcanoes increase during a solar eclipse.

It is not unusual for earthquakes and volcanoes to respond to the gravitational pull of the moon coming in between the Earth and the Sun.

Major earthquakes have been occurring all over the planet, as well as volcanic eruptions. Poas in Costa Rica is erupting right now, and Fuego is also active in Guatemala; exploding around 5-9 times per hour producing impressive ash plumes.

These volcanoes in Central America are heating up the Gulf of Mexico, so expect a more active hurricane season in the Gulf this year.

A 4.8 magnitude earthquake rocked New Jersey in April 2024, and was felt all the way into Canada and throughout New York State. Geologists are closely watching the New Madrid fault zone, predicting it will have an earthquake soon.

We’ll see.

No doubt, you are witnessing the powerful influence of the Sun on the Earth right now.

Look up and don’t forget to look down, too. This is exciting.

The path of the North American Solar eclipse


Disclaimer: This article is for informational purposes only, and is educational in nature. 

You have our permission to reprint this article if you attribute us with a live back-link to this article and the youtube links. http://www.janethull.com/




The Sun Influences The Earth More Than You Know

A weather map of Typhoon Wipha.

Deadly storms were once rare. Today, they are increasing in number and in strength.

The 2017 hurricane season started off with record=breaking storms, and it looks like the storms are going to keep coming.

Earthquakes, too.

And volcanoes.

Add more droughts and wildfires.

And floods.

What most people don’t realize is the root cause of natural disasters starts with the Sun.

Our Sun is undergoing some serious changes right now, and it is affecting all life on Earth. This explains the changes we are seeing today.

The Sun Is Driving This Bus

Super Typhoon from NOAA the Philippines

The Sun is the primary influence behind our weather.

Energy from the Sun is very important to all life on Earth. The Sun warms our planet and heats the surface, the oceans and the atmosphere. This atmospheric energy is one of the primary drivers of our weather.

Our climate is also strongly affected by the amount of solar radiation received on the Earth.

Climate change and “global warming” are not caused by humans – they are driven by the Earth itself, and that is determined by the Sun.

Now note that humans won’t get off the hook here. Humans are messing in our nest – we are destroying ecosystems worldwide, polluting the land, water and air, and we are depleting the Earth’s natural resources at a record rate.

A picture of a solar flare, or CME, exploding off the surface of the Sun.

Humans are polluting the Earth, no doubt, but the Sun is the primary reason we are experiencing global climate change.

Humans have created GMO farming, which destroys the Earth’s pollination and the natural mineralization of the soil. And our pesticides are killing the pollinators (the bees and butterflies) in massive numbers.

But, there is a big difference between the damage irresponsible humans are doing to the Earth and the powerful influences of the Sun.

The Sun warms our planet, so when the Sun heats up – um hum, the Earth heats up. There is nothing we humans can do about it.

Learn More About The Sun

In order to better understand climate change, natural disasters, and Earth events that have never been seen in modern human history, study the Sun and its cycles. 

The Sun:

  1. affects all life on Earth;
  2. influences fertility and the reproduction of plants and animals;
  3. determines an animal’s mood;
  4. creates earthquakes, tsunamis, and volcanoes;
  5. influences rainfall;
  6. determines temperature.

Here are 3 videos to get you started learning more about the Sun:



As we witness natural disasters increasing today, learn all that you can about them. This is the only way that we can stay safe, and possibly prevent more disasters in the future. 


You have our permission to reprint this article if you attribute us with a live back-link to this article and the youtube links. http://www.extinctiontheory.com/